Starting at the line with "Volume 108.7", write out the rest of the lines further down.

'''
Crystal structures (calculated, ±0.05 eV per atom)

### Pb4In3Bi7S18
Space group P2_1/m (No. 11), 64 atoms in the conventional cell
Cell: a = 18.992 Å, b = 3.940 Å, c = 20.815 Å, β = 95.24 °
In ×2 at 0.6351 0.7500 0.2182; neighbours 6 S at 2.59–2.69 Å
In ×2 at 0.4482 0.7500 0.9340; neighbours 6 S at 2.57–2.71 Å
In ×2 at 0.7211 0.2500 0.3594; neighbours 6 S at 2.53–2.68 Å
Bi ×2 at 0.9795 0.2500 0.0567; neighbours 6 S at 2.73–3.33 Å
Bi ×2 at 0.9265 0.7500 0.7397; neighbours 6 S at 2.61–3.34 Å
Bi ×2 at 0.9543 0.7500 0.4130; neighbours 6 S at 2.67–3.01 Å
Bi ×2 at 0.7684 0.7500 0.0387; neighbours 6 S at 2.68–3.01 Å
Bi ×2 at 0.5977 0.7500 0.4997; neighbours 7 S at 2.72–3.38 Å
Bi ×2 at 0.8296 0.2500 0.8757; neighbours 6 S at 2.66–2.95 Å
Bi ×2 at 0.7275 0.2500 0.6965; neighbours 6 S at 2.69–2.90 Å
Pb ×2 at 0.6311 0.7500 0.8610; neighbours 8 S at 2.89–3.46 Å
Pb ×2 at 0.1463 0.2500 0.7611; neighbours 7 S at 2.78–3.38 Å
Pb ×2 at 0.1926 0.2500 0.4562; neighbours 7 S at 2.83–3.17 Å
Pb ×2 at 0.5165 0.7500 0.6869; neighbours 7 S at 2.78–3.36 Å
S ×2 at 0.3578 0.2500 0.9078; neighbours 3 In at 2.64 Å, 1 Bi at 2.73 Å
S ×2 at 0.9715 0.2500 0.8284; neighbours 5 Bi at 2.78–3.17 Å
S ×2 at 0.1211 0.2500 0.0430; neighbours 6 Bi at 2.71–3.33 Å
S ×2 at 0.1642 0.7500 0.8935; neighbours 3 Bi at 2.68–3.01 Å, 2 Pb at 3.38 Å
S ×2 at 0.7308 0.2500 0.2371; neighbours 3 In at 2.57–2.69 Å, 2 Pb at 3.05 Å
S ×2 at 0.1344 0.7500 0.3522; neighbours 3 Bi at 2.90 Å, 2 Pb at 3.06 Å
S ×2 at 0.4541 0.7500 0.8044; neighbours 3 In at 2.61–2.71 Å, 2 Pb at 2.81–3.46 Å
S ×2 at 0.8164 0.7500 0.3652; neighbours 2 In at 2.67 Å, 1 Bi at 2.72 Å, 1 Pb at 2.78 Å
S ×2 at 0.2883 0.7500 0.5201; neighbours 1 In at 2.53 Å, 2 Pb at 2.92 Å, 2 Bi at 2.98 Å
S ×2 at 0.3740 0.2500 0.6584; neighbours 3 In at 2.59–2.68 Å, 2 Pb at 3.36 Å, 1 Bi at 3.38 Å
S ×2 at 0.2350 0.2500 0.2083; neighbours 5 Bi at 2.84–3.34 Å, 1 Pb at 3.04 Å
S ×2 at 0.0513 0.7500 0.6969; neighbours 3 Bi at 2.61–3.01 Å, 2 Pb at 2.91 Å
S ×2 at 0.2871 0.7500 0.0627; neighbours 3 Bi at 2.66–3.01 Å, 2 Pb at 2.89 Å
S ×2 at 0.4611 0.7500 0.4328; neighbours 3 Bi at 2.72–2.83 Å, 2 Pb at 3.23 Å
S ×2 at 0.4590 0.7500 0.0580; neighbours 3 In at 2.57–2.64 Å, 2 Pb at 3.19 Å
S ×2 at 0.6000 0.2500 0.7495; neighbours 1 Bi at 2.75 Å, 4 Pb at 2.78–3.06 Å
S ×2 at 0.3136 0.2500 0.3863; neighbours 3 Bi at 2.69–2.78 Å, 1 Pb at 2.83 Å
S ×2 at 0.9191 0.2500 0.4904; neighbours 3 Bi at 2.67–2.99 Å, 2 Pb at 3.17 Å
Volume 775.4 Å³ per formula unit, formation energy -13.69 eV per formula unit

### Na2Co3O4
Space group C2/c (No. 15), 36 atoms in the conventional cell
Cell: a = 14.690 Å, b = 5.475 Å, c = 5.653 Å, β = 107.04 °
Na ×8 at 0.4003 0.4258 0.5691; neighbours 5 O at 2.27–2.73 Å
Co ×8 at 0.3104 0.0989 0.9013; neighbours 4 O at 1.94–2.03 Å
Co ×4 at 0.0000 0.4646 0.7500; neighbours 4 O at 1.99–2.02 Å
O ×8 at 0.4432 0.2104 0.9332; neighbours 3 Co at 1.99–2.02 Å, 3 Na at 2.29–2.59 Å
O ×8 at 0.3072 0.7854 0.7404; neighbours 3 Co at 1.94–2.03 Å, 2 Na at 2.27–2.73 Å
Volume 108.7 Å³ per formula unit, formation energy -11.76 eV per formula unit

### Rb2AuBr
Space group P4/mmm (No. 123), 4 atoms in the conventional cell
Cell: a = 5.779 Å, c = 4.044 Å
Rb ×2 at 0.0000 0.5000 0.0000; neighbours 4 Au at 3.53 Å, 4 Br at 3.53 Å
Au ×1 at 0.5000 0.5000 0.5000; neighbours 8 Rb at 3.53 Å
Br ×1 at 0.0000 0.0000 0.5000; neighbours 8 Rb at 3.53 Å
Volume 135.1 Å³ per formula unit, formation energy -4.16 eV per formula unit

### Sr2HoReO6
'''

Volume 108.7 Å³ per formula unit, formation energy -11.76 eV per formula unit

### Rb2AuBr
Space group P4/mmm (No. 123), 4 atoms in the conventional cell
Cell: a = 5.779 Å, c = 4.044 Å
Rb ×2 at 0.0000 0.5000 0.0000; neighbours 4 Au at 3.53 Å, 4 Br at 3.53 Å
Au ×1 at 0.5000 0.5000 0.5000; neighbours 8 Rb at 3.53 Å
Br ×1 at 0.0000 0.0000 0.5000; neighbours 8 Rb at 3.53 Å
Volume 135.1 Å³ per formula unit, formation energy -4.16 eV per formula unit

### Sr2HoReO6